The Only Way Out is Through


In my experience, we have to sit through the discomfort and do the blocking and tackling to uncover the learning, growth, challenges and possibilities. Erasing a whole year on the 9th day is not only foolhardy and promotes living in the future. What about the day you were given today? What are you doing with it? And by the way, there is no right answer. You can do whatever you want with today. You can choose presence.

“There is only one time that is important – NOW! It is the most important time because it is the only time that we have any power.”
Leo Tolstoy

-- a data listing --
/*
## Crystal structures (computed, ±0.05 eV per atom)

### CuAu3
Space group P6_3/mmc (No. 194), 8 atoms in the conventional cell
Cell: a = 5.580 Å, c = 4.616 Å
Cu ×2 at 0.6667 0.3333 0.2500
Au ×6 at 0.3380 0.1690 0.7500
Volume 62.2 Å³ per formula unit, formation energy −0.17 eV per formula unit

### CuAu
Space group P4/mmm (No. 123), 2 atoms in the conventional cell
Cell: a = 2.802 Å, c = 3.615 Å
Cu ×1 at 0.5000 0.5000 0.5000
Au ×1 at 0.0000 0.0000 0.0000
Volume 28.4 Å³ per formula unit, formation energy −0.19 eV per formula unit

### Er2CuAu
Space group Fm-3m (No. 225), 16 atoms in the conventional cell
Cell: a = 6.941 Å
Er ×8 at 0.2500 0.7500 0.7500
Cu ×4 at 0.0000 0.0000 0.5000
Au ×4 at 0.0000 0.0000 0.0000
Volume 83.6 Å³ per formula unit, formation energy −2.24 eV per formula unit
*/
Back to the article.

“I never think of the future. It comes soon enough.”
Albert Einstein

“The secret of health for both mind and body is not to mourn for the past, nor to worry about the future, but to live the present moment wisely and earnestly.”

So how do we go about being present? What’s the simple, straightforward way?

1. Celebrate the wins. Corporate America is not great at this – we just move onto the next thing when we have a win. If you work hard on something and bring it to fruition, no matter what it is – it could be that you broke your leg and you were able to hobble crutchless to the bathroom and noted the strength in your leg. Take the minute to say to yourself or others “That was great.”

What follows is simulation data that someone left in the piece.
=====
# Relaxed crystal structures (computed, ±0.05 eV per atom)

In3Si
Space group Pm-3m (No. 221), 4 atoms in the conventional cell
Cell: a = 4.511 Å
In ×3 at 0.0000 0.5000 0.5000; neighbours 8 In at 3.19 Å
Si ×1 at 0.0000 0.0000 0.0000
Volume 91.8 Å³ per formula unit, formation energy 1.16 eV per formula unit

Ti4CrTe8
Space group C2/m (No. 12), 26 atoms in the conventional cell
Cell: a = 12.724 Å, b = 7.662 Å, c = 9.101 Å, β = 133.63 °
Ti ×4 at 0.7586 0.0000 0.5166; neighbours 6 Te at 2.74–2.80 Å, 1 Cr at 3.19 Å, 6 Ti at 3.63–4.00 Å
Ti ×4 at 0.0000 0.7738 0.0000; neighbours 6 Te at 2.71–2.82 Å, 5 Ti at 3.47–4.00 Å
Cr ×2 at 0.0000 0.5000 0.5000; neighbours 6 Te at 2.71–2.73 Å, 2 Ti at 3.19 Å
Te ×4 at 0.9610 0.5000 0.1653; neighbours 1 Cr at 2.73 Å, 3 Ti at 2.80–2.82 Å
Te ×4 at 0.9448 0.0000 0.1695; neighbours 3 Ti at 2.71–2.74 Å
Te ×8 at 0.7034 0.7459 0.6716; neighbours 1 Cr at 2.71 Å, 3 Ti at 2.76–2.80 Å
Volume 321.1 Å³ per formula unit, formation energy −9.79 eV per formula unit

SmNiSb
Space group P6_3/mmc (No. 194), 6 atoms in the conventional cell
Cell: a = 4.336 Å, c = 7.926 Å
Sm ×2 at 0.0000 0.0000 0.0000; neighbours 6 Ni at 3.19 Å, 6 Sb at 3.19 Å, 8 Sm at 3.96–4.34 Å
Ni ×2 at 0.3333 0.6667 0.2500; neighbours 3 Sb at 2.50 Å, 6 Sm at 3.19 Å
Sb ×2 at 0.3333 0.6667 0.7500; neighbours 3 Ni at 2.50 Å, 6 Sm at 3.19 Å
Volume 64.5 Å³ per formula unit, formation energy −2.97 eV per formula unit

K2Re3Se6
Space group C2/c (No. 15), 88 atoms in the conventional cell
Cell: a = 17.096 Å, b = 10.016 Å, c = 12.251 Å, β = 91.61 °
K ×4 at 0.5000 0.1054 0.7500; neighbours 10 Se at 3.23–4.18 Å
K ×4 at 0.5000 0.7191 0.7500; neighbours 8 Se at 3.21–3.51 Å
K ×8 at 0.3865 0.7377 0.4817; neighbours 9 Se at 3.17–4.02 Å
Re ×8 at 0.1586 0.8453 0.9724; neighbours 5 Se at 2.51–2.59 Å, 4 Re at 2.63 Å
Re ×8 at 0.2925 0.8203 0.8729; neighbours 5 Se at 2.50–2.61 Å, 4 Re at 2.64–2.66 Å
Re ×8 at 0.7091 0.1064 0.9189; neighbours 5 Se at 2.50–2.62 Å, 4 Re at 2.63–2.66 Å
Se ×8 at 0.1615 0.9134 0.1695; neighbours 3 Re at 2.50–2.53 Å, 2 K at 3.24–3.82 Å
Se ×8 at 0.7567 0.0449 0.5725; neighbours 3 Re at 2.50–2.54 Å, 2 K at 3.17–3.33 Å
Se ×8 at 0.3354 0.7268 0.2239; neighbours 3 Re at 2.50–2.52 Å, 2 K at 3.26–3.29 Å
Se ×8 at 0.4186 0.8643 0.9818; neighbours 3 Re at 2.54 Å, 5 K at 3.51–4.02 Å
Se ×8 at 0.5300 0.5335 0.4163; neighbours 1 Se at 2.41 Å, 1 Re at 2.59 Å, 4 K at 3.28–4.18 Å
Se ×8 at 0.3536 0.9101 0.6941; neighbours 2 Re at 2.61 Å, 3 K at 3.19–3.23 Å
Volume 262.1 Å³ per formula unit, formation energy −8.32 eV per formula unit

Li2HgSb
Space group Pmm2 (No. 25), 4 atoms in the conventional cell
Cell: a = 3.142 Å, b = 4.806 Å, c = 5.031 Å
Li ×1 at 0.0000 0.0000 0.1885; neighbours 4 Hg at 2.88–3.05 Å, 4 Sb at 2.93 Å, 4 Li at 3.08–3.14 Å
Li ×1 at 0.0000 0.5000 0.5713; neighbours 4 Hg at 2.91 Å, 4 Sb at 2.96 Å, 4 Li at 3.08–3.14 Å
Hg ×1 at 0.5000 0.0000 0.6687; neighbours 8 Li at 2.88–3.05 Å, 2 Hg at 3.14 Å, 2 Sb at 3.14 Å
Sb ×1 at 0.5000 0.5000 0.0715; neighbours 8 Li at 2.93–2.97 Å, 2 Sb at 3.14 Å, 2 Hg at 3.14 Å
Volume 76.0 Å³ per formula unit, formation energy −1.82 eV per formula unit

Li2CoSiO4
Space group P2_1/c (No. 14), 32 atoms in the conventional cell
Cell: a = 6.263 Å, b = 5.010 Å, c = 10.638 Å, β = 90.74 °
Li ×4 at 0.4958 0.6890 0.8320; neighbours 4 O at 1.91–1.98 Å
Li ×4 at 0.2744 0.7978 0.5754; neighbours 4 O at 1.90–2.13 Å
Co ×4 at 0.9993 0.6921 0.8400; neighbours 4 O at 1.93–2.03 Å
Si ×4 at 0.2563 0.1895 0.9118; neighbours 4 O at 1.60–1.67 Å
=====
-- end --

2. Notice what’s around you. Are you able to freeze frame for a minute and notice light coming in the window, a purr of a cat, traffic outside or rain hitting your window? Take a minute and take stock of what’s around you. I did a gratitude practice, begrudgingly, a few years ago and man, no joke, it was pretty transformational. No more complaining about insignificant things.

3. Mindfulness. Whatever works for you. Singing in the shower to release anything pent up, meditation, yoga, a slow walk, a run, taking a minute to notice if your breath is trapped like a bird in your chest and releasing it. We always think we need to do these things perfectly. I humbly disagree. If you take a five minute walk around the block, that’s a win.

4. Listen without responding. An oldie but a goodie. Just sit and listen to the other human. It’s amazing how much listening to someone can tell you, how it can make them feel, and how it can improve any type of interaction. Seeing the other person. Even if it’s the mail person telling you about their day, like ours does.

Net-net, increase your level of presence and awareness to your current experience. Go through the obstacle or thing that is making you nuts. Gain the experience and the learning.


Moth Breath: A Meditation

Ag3Sb polymorphs (computed, from a machine-learned potential, ±7 meV/atom)

1) Pmm2, 75.7 Å³ per formula unit, energy above the lowest 76 meV/atom
   Ag: 8 Ag at 2.88–3.19 Å, 4 Sb at 2.97 Å
   Ag: 10 Ag at 2.91–3.19 Å, 2 Sb at 2.92 Å
   Ag: 8 Ag at 2.88–3.19 Å, 4 Sb at 2.97–3.02 Å
   Sb: 10 Ag at 2.92–3.02 Å, 2 Sb at 3.19 Å
2) Pmmn, 74.7 Å³ per formula unit, energy above the lowest 0 meV/atom
   Ag: 8 Ag at 2.94–3.06 Å, 4 Sb at 2.98 Å
   Ag: 8 Ag at 2.91–3.06 Å, 4 Sb at 2.95–3.06 Å
   Sb: 12 Ag at 2.95–3.06 Å
3) P-6m2, 77.1 Å³ per formula unit, energy above the lowest 139 meV/atom
   Ag: 12 Ag at 2.84–3.08 Å
   Ag: 9 Ag at 2.84–3.08 Å, 3 Sb at 3.06 Å
   Sb: 6 Ag at 3.06 Å, 6 Sb at 3.08 Å


Crystal structure (calculated, from a machine-learned potential, ±5 kJ/mol per atom)

### Na2Al2H4Si3O12
Space group Cc (No. 9), 92 atoms in the conventional cell
Cell: a = 6.552 Å, b = 18.398 Å, c = 9.775 Å, β = 109.58 °
Na ×4 at 0.5291 0.3423 0.0602; neighbours 6 O at 2.36–2.54 Å
Na ×4 at 0.9679 0.5953 0.4389; neighbours 6 O at 2.28–2.60 Å
Al ×4 at 0.5957 0.1612 0.1954; neighbours 4 O at 1.70–1.74 Å
Al ×4 at 0.7931 0.5276 0.0806; neighbours 4 O at 1.71–1.77 Å
Si ×4 at 0.3760 0.6234 0.0023; neighbours 4 O at 1.60–1.63 Å
Si ×4 at 0.7182 0.2813 0.4278; neighbours 4 O at 1.60–1.64 Å
Si ×4 at 0.9005 0.4122 0.3112; neighbours 4 O at 1.60–1.65 Å
H ×4 at 0.3778 0.4782 0.1009; neighbours 1 O at 0.98 Å
H ×4 at 0.5689 0.3207 0.7893; neighbours 1 O at 0.97 Å
H ×4 at 0.2854 0.4349 0.2048; neighbours 1 O at 0.97 Å
H ×4 at 0.2592 0.2294 0.3790; neighbours 1 O at 0.97 Å
O ×4 at 0.8217 0.1528 0.1402; neighbours 1 Si at 1.60 Å, 1 Al at 1.74 Å
O ×4 at 0.6814 0.1996 0.3685; neighbours 1 Si at 1.60 Å, 1 Al at 1.74 Å, 2 Na at 2.54–2.60 Å
O ×4 at 0.5209 0.4487 0.5410; neighbours 1 Si at 1.60 Å, 1 Al at 1.75 Å
O ×4 at 0.4151 0.2214 0.0776; neighbours 1 Si at 1.60 Å, 1 Al at 1.74 Å, 1 Na at 2.37 Å
O ×4 at 0.4942 0.3106 0.4458; neighbours 2 Si at 1.63 Å
O ×4 at 0.3097 0.4325 0.1127; neighbours 2 H at 0.97 Å, 2 Na at 2.36 Å
O ×4 at 0.1590 0.3943 0.3639; neighbours 2 Si at 1.63 Å
O ×4 at 0.1869 0.1839 0.3816; neighbours 2 H at 0.97 Å, 2 Na at 2.36–2.38 Å
O ×4 at 0.9710 0.5814 0.2077; neighbours 2 Al at 1.70 Å, 1 Na at 2.28 Å
O ×4 at 0.2715 0.1645 0.8108; neighbours 2 Si at 1.64 Å, 1 Na at 2.43 Å
O ×4 at 0.8226 0.4368 0.1430; neighbours 1 Si at 1.61 Å, 1 Al at 1.77 Å, 2 Na at 2.52–2.55 Å
O ×4 at 0.8486 0.4707 0.4165; neighbours 1 Si at 1.60 Å, 1 Al at 1.76 Å, 1 Na at 2.41 Å
Volume 277.6 Å³ per formula unit, formation energy -5802 kJ/mol

* * *

Crystal structures (±1.2 kcal/mol per atom)

### GdAl22O34
Space group P-1 (No. 2), 57 atoms in the conventional cell
Cell: a = 5.570 Å, b = 9.678 Å, c = 11.607 Å, α = 97.92 °, β = 103.52 °, γ = 90.20 °
Gd ×1 at 0.5000 0.5000 0.5000
Al ×1 at 0.0000 0.0000 0.0000
Al ×2 at 0.6035 0.7033 0.2183
Al ×2 at 0.8529 0.9510 0.2169
Al ×2 at 0.3550 0.9515 0.2163
Al ×1 at 0.5000 0.5000 0.0000
Al ×2 at 0.4758 0.8259 0.9510
Al ×2 at 0.3307 0.7771 0.6493
Al ×2 at 0.1697 0.7251 0.3531
Al ×2 at 0.1029 0.2022 0.2146
Al ×2 at 0.3450 0.4490 0.2052
Al ×2 at 0.8548 0.4510 0.2170
Al ×2 at 0.0242 0.6759 0.0530
O ×2 at 0.8625 0.9526 0.7153
O ×2 at 0.5548 0.8507 0.1126
O ×2 at 0.4559 0.6402 0.9015
O ×2 at 0.7157 0.9036 0.8989
O ×2 at 0.1882 0.9058 0.9013
O ×2 at 0.3688 0.4558 0.7108
O ×2 at 0.6130 0.6957 0.7071
O ×2 at 0.1118 0.7035 0.7124
O ×2 at 0.3588 0.9537 0.7073
O ×2 at 0.2938 0.7117 0.5008
O ×2 at 0.1476 0.5432 0.2939
O ×2 at 0.3873 0.7972 0.2891


Burning the Veil: Day by Day